To do:
Write out the material further down again, unchanged.

Input:
/*
Crystal structures (calculated, machine-learned potential, ±0.05 eV per atom)

SrGaH4
Space group Pmmn (No. 59), 24 atoms in the conventional cell
Cell: a = 4.821 Å, b = 8.439 Å, c = 8.377 Å
Sr ×4; neighbours 8 H at 2.45–2.56 Å
Ga ×2; neighbours 4 H at 1.58 Å
Ga ×2; neighbours 4 H at 1.66–2.06 Å
H ×4; neighbours 1 Ga at 1.66 Å, 2 Sr at 2.45 Å
H ×4; neighbours 1 Ga at 1.59 Å, 2 Sr at 2.55 Å
H ×4; neighbours 1 Ga at 1.58 Å, 1 Sr at 2.50 Å
H ×4; neighbours 1 Ga at 2.06 Å, 3 Sr at 2.52–2.56 Å
Volume 85.2 Å³ per formula unit, formation energy -1.57 eV per formula unit

Na5GdO4
Space group P4_2/nmc (No. 137), 80 atoms in the conventional cell
Cell: a = 14.867 Å, c = 5.477 Å
Na ×8; neighbours 4 O at 2.21–2.47 Å
Na ×16; neighbours 4 O at 2.23–2.48 Å
Na ×8; neighbours 4 O at 2.34–2.37 Å
Na ×4; neighbours 4 O at 2.29–2.38 Å
Na ×2; neighbours 4 O at 2.35 Å
Na ×2; neighbours 4 O at 2.40 Å
Gd ×8; neighbours 4 O at 2.20–2.25 Å
O ×16; neighbours 1 Gd at 2.21 Å, 5 Na at 2.21–2.47 Å
O ×8; neighbours 1 Gd at 2.25 Å, 6 Na at 2.29–2.48 Å
O ×8; neighbours 1 Gd at 2.20 Å, 4 Na at 2.35–2.40 Å
Volume 151.3 Å³ per formula unit, formation energy -19.80 eV per formula unit
Same arrangement of atoms: Li5SbS4, Na5LaO4, Li5BiS4

Sc2MnSn
Space group Fm-3m (No. 225), 16 atoms in the conventional cell
Cell: a = 6.875 Å
Sc ×8; neighbours 4 Sn at 2.98 Å, 4 Mn at 2.98 Å, 6 Sc at 3.44 Å
Mn ×4; neighbours 8 Sc at 2.98 Å, 6 Sn at 3.44 Å
Sn ×4; neighbours 8 Sc at 2.98 Å, 6 Mn at 3.44 Å
Volume 81.2 Å³ per formula unit, formation energy -1.40 eV per formula unit
Same arrangement of atoms: MgPd2Ga, FeCo2In, TiNbRu2, Dy2IrCu

Ni3ZnC
Space group Pm-3m (No. 221), 5 atoms in the conventional cell
Cell: a = 3.760 Å
Zn ×1; neighbours 12 Ni at 2.66 Å
Ni ×3; neighbours 2 C at 1.88 Å, 8 Ni at 2.66 Å, 4 Zn at 2.66 Å
C ×1; neighbours 6 Ni at 1.88 Å
Volume 53.2 Å³ per formula unit, formation energy -0.45 eV per formula unit
Same arrangement of atoms: PbNd3N, Lu3InN, Mn3IrN, Cu3PdN

Na2LuMoPO8
Space group Ibca (No. 73), 104 atoms in the conventional cell
Cell: a = 6.749 Å, b = 11.916 Å, c = 17.896 Å
Na ×16; neighbours 6 O at 2.27–2.89 Å
Lu ×8; neighbours 8 O at 2.21–2.38 Å
Mo ×8; neighbours 4 O at 1.75–1.78 Å
P ×8; neighbours 4 O at 1.53 Å
O ×16; neighbours 1 P at 1.53 Å, 2 Na at 2.34–2.41 Å, 1 Lu at 2.37 Å
O ×16; neighbours 1 Mo at 1.75 Å, 2 Na at 2.27–2.66 Å
O ×16; neighbours 1 P at 1.54 Å, 2 Lu at 2.21–2.38 Å, 1 Na at 2.85 Å
O ×16; neighbours 1 Mo at 1.78 Å, 1 Lu at 2.24 Å, 1 Na at 2.89 Å
Volume 179.9 Å³ per formula unit, formation energy -35.50 eV per formula unit

ReSi2
Space group I4/mmm (No. 139), 6 atoms in the conventional cell
Cell: a = 3.173 Å, c = 7.745 Å
Re ×2; neighbours 10 Si at 2.57–2.59 Å, 4 Re at 3.17 Å
Si ×4; neighbours 5 Re at 2.57–2.59 Å, 5 Si at 2.58–2.61 Å
Volume 39.0 Å³ per formula unit, formation energy -0.40 eV per formula unit
Same arrangement of atoms: ErAu2, HoAg2, TmAu2, TaNi2


Crystal structure (±5 kJ/mol per atom)

### CeSiAs3
Space group Pna2_1 (No. 33), 40 atoms in the conventional cell
Cell: a = 5.954 Å, b = 26.221 Å, c = 5.870 Å
Ce ×4 at 0.5180 0.9104 0.7524
Ce ×4 at 0.0205 0.9053 0.2519
Si ×4 at 0.4323 0.7943 0.3391
Si ×4 at 0.1081 0.7923 0.8372
As ×4 at 0.0141 0.8756 0.7488
As ×4 at 0.5242 0.8775 0.2492
As ×4 at 0.7894 0.9984 0.4729
As ×4 at 0.2124 0.0015 0.5372
As ×4 at 0.0544 0.7878 0.2350
As ×4 at 0.4872 0.7906 0.7364
Volume 114.6 Å³ per formula unit, formation energy -361 kJ/mol

-----
*/

Result:
Crystal structures (calculated, machine-learned potential, ±0.05 eV per atom)

SrGaH4
Space group Pmmn (No. 59), 24 atoms in the conventional cell
Cell: a = 4.821 Å, b = 8.439 Å, c = 8.377 Å
Sr ×4; neighbours 8 H at 2.45–2.56 Å
Ga ×2; neighbours 4 H at 1.58 Å
Ga ×2; neighbours 4 H at 1.66–2.06 Å
H ×4; neighbours 1 Ga at 1.66 Å, 2 Sr at 2.45 Å
H ×4; neighbours 1 Ga at 1.59 Å, 2 Sr at 2.55 Å
H ×4; neighbours 1 Ga at 1.58 Å, 1 Sr at 2.50 Å
H ×4; neighbours 1 Ga at 2.06 Å, 3 Sr at 2.52–2.56 Å
Volume 85.2 Å³ per formula unit, formation energy -1.57 eV per formula unit

Na5GdO4
Space group P4_2/nmc (No. 137), 80 atoms in the conventional cell
Cell: a = 14.867 Å, c = 5.477 Å
Na ×8; neighbours 4 O at 2.21–2.47 Å
Na ×16; neighbours 4 O at 2.23–2.48 Å
Na ×8; neighbours 4 O at 2.34–2.37 Å
Na ×4; neighbours 4 O at 2.29–2.38 Å
Na ×2; neighbours 4 O at 2.35 Å
Na ×2; neighbours 4 O at 2.40 Å
Gd ×8; neighbours 4 O at 2.20–2.25 Å
O ×16; neighbours 1 Gd at 2.21 Å, 5 Na at 2.21–2.47 Å
O ×8; neighbours 1 Gd at 2.25 Å, 6 Na at 2.29–2.48 Å
O ×8; neighbours 1 Gd at 2.20 Å, 4 Na at 2.35–2.40 Å
Volume 151.3 Å³ per formula unit, formation energy -19.80 eV per formula unit
Same arrangement of atoms: Li5SbS4, Na5LaO4, Li5BiS4

Sc2MnSn
Space group Fm-3m (No. 225), 16 atoms in the conventional cell
Cell: a = 6.875 Å
Sc ×8; neighbours 4 Sn at 2.98 Å, 4 Mn at 2.98 Å, 6 Sc at 3.44 Å
Mn ×4; neighbours 8 Sc at 2.98 Å, 6 Sn at 3.44 Å
Sn ×4; neighbours 8 Sc at 2.98 Å, 6 Mn at 3.44 Å
Volume 81.2 Å³ per formula unit, formation energy -1.40 eV per formula unit
Same arrangement of atoms: MgPd2Ga, FeCo2In, TiNbRu2, Dy2IrCu

Ni3ZnC
Space group Pm-3m (No. 221), 5 atoms in the conventional cell
Cell: a = 3.760 Å
Zn ×1; neighbours 12 Ni at 2.66 Å
Ni ×3; neighbours 2 C at 1.88 Å, 8 Ni at 2.66 Å, 4 Zn at 2.66 Å
C ×1; neighbours 6 Ni at 1.88 Å
Volume 53.2 Å³ per formula unit, formation energy -0.45 eV per formula unit
Same arrangement of atoms: PbNd3N, Lu3InN, Mn3IrN, Cu3PdN

Na2LuMoPO8
Space group Ibca (No. 73), 104 atoms in the conventional cell
Cell: a = 6.749 Å, b = 11.916 Å, c = 17.896 Å
Na ×16; neighbours 6 O at 2.27–2.89 Å
Lu ×8; neighbours 8 O at 2.21–2.38 Å
Mo ×8; neighbours 4 O at 1.75–1.78 Å
P ×8; neighbours 4 O at 1.53 Å
O ×16; neighbours 1 P at 1.53 Å, 2 Na at 2.34–2.41 Å, 1 Lu at 2.37 Å
O ×16; neighbours 1 Mo at 1.75 Å, 2 Na at 2.27–2.66 Å
O ×16; neighbours 1 P at 1.54 Å, 2 Lu at 2.21–2.38 Å, 1 Na at 2.85 Å
O ×16; neighbours 1 Mo at 1.78 Å, 1 Lu at 2.24 Å, 1 Na at 2.89 Å
Volume 179.9 Å³ per formula unit, formation energy -35.50 eV per formula unit

ReSi2
Space group I4/mmm (No. 139), 6 atoms in the conventional cell
Cell: a = 3.173 Å, c = 7.745 Å
Re ×2; neighbours 10 Si at 2.57–2.59 Å, 4 Re at 3.17 Å
Si ×4; neighbours 5 Re at 2.57–2.59 Å, 5 Si at 2.58–2.61 Å
Volume 39.0 Å³ per formula unit, formation energy -0.40 eV per formula unit
Same arrangement of atoms: ErAu2, HoAg2, TmAu2, TaNi2


Crystal structure (±5 kJ/mol per atom)

### CeSiAs3
Space group Pna2_1 (No. 33), 40 atoms in the conventional cell
Cell: a = 5.954 Å, b = 26.221 Å, c = 5.870 Å
Ce ×4 at 0.5180 0.9104 0.7524
Ce ×4 at 0.0205 0.9053 0.2519
Si ×4 at 0.4323 0.7943 0.3391
Si ×4 at 0.1081 0.7923 0.8372
As ×4 at 0.0141 0.8756 0.7488
As ×4 at 0.5242 0.8775 0.2492
As ×4 at 0.7894 0.9984 0.4729
As ×4 at 0.2124 0.0015 0.5372
As ×4 at 0.0544 0.7878 0.2350
As ×4 at 0.4872 0.7906 0.7364
Volume 114.6 Å³ per formula unit, formation energy -361 kJ/mol

-----